Jason's Blog
Why Don’t You Just Fix it?
A few weeks ago, I discovered this sign hung above the toilet in the men's room at a small cafe where I was having breakfast (email subscribers may have to open this post on the web to view the image). The original sign was apparently created by management of...
You control NOTHING. Get over it.
I've been thinking and talking a lot about HR strategic planning lately. And one of the common issues that comes to the surface when you get into planning discussions is control. Here's an example of how it usually plays out.Through the planning process, your...
Great Partnerships are Life Changing
Over the past six months, things have been changing in my life. Professionally, I made the decision to transition from corporate HR executive to full time consultant and speaker for hire. Personally, my family and I have moved to a new house in a new small...
Singing Pigs Don’t Exist
Never try to teach a pig to sing. It wastes your time, and it annoys the pig. -- Folk sayingI was gearing up to share another round of my favorite quotes with you this morning when I stumbled across this one and it stopped me in my tracks. This is one of those...
You’re not Crazy
Go to Gapingvoid.com for other cool stuff like this cartoon.I was reminded again yesterday how hard it can be at times to stand alone as the lone voice for change in a sea of people who would rather preserve the status quo. As I shared lunch with one of my...
Experimentation and Discovery: How Science Can Help you Transform HR
The Society for Human Resources Management (SHRM) launched a new website earlier this year called We Know Next. They describe the site as the leading resource for business executives, policymakers and human resource leaders to explore and discuss the latest...
Putting Your Job on the Line – Video Blog #2
Do you love your work enough to put your job on the line to do it the right way? Here, I react to some comments made by Bill Conaty, former Sr. VP HR at GE and author of The Talent Masters, in a keynote presentation he made last week at SHRM Strategy. This is...
Got Community?
Last week, I had the opportunity to be part of two very different events. First on the agenda was HRevolution in Las Vegas. Then, I was off to Chicago to present a session at the annual SHRM Strategy Conference. Both events were very good in their...
Moving the Needle
This weekend, I had the opportunity to be a part of the fourth iteration of a great event called HRevolution. I've now been to three of the four HRevolution events and it is always an energizing, rewarding and thought provoking experience. If you work in...
Becoming Less Lame (I hope) – Video Blog Post #1
Lately, I've have a lot of signals telling me that I need to figure out how to use video in my work. First, it was a session by Johnny Campbell and his Social Talent team at #TruLondon talking about creating viral videos. I'm not sure I will ever create a...
Reebok Gets Smacked, But Who is Really at Fault?
Last night, as I was watching Diane Sawyer give me the news, I saw a story that really struck me. Yesterday, shoemaker Reebok agreed to pay a $25 million settlement to the FTC for a claim that they practiced false advertising related to their "tone up" shoe...
#TruLondon Summary
Quick post today to share something with you that you might be interested in if you are in the recruiting or HR space. As you may remember, I participated in the TruLondon4 recruiting unconference earlier this month as a track leader. The fine folks at...
When a Hired Gun is the Right Answer
Through much of my corporate HR life, I made it my goal to minimize the use of external recruiters when possible. I had decided that when I had to engage outside recruiting services, it was a signal that I was failing to deliver on what was expected from my...
Pasted in at this point: a table of results
~~~
Crystal structures (computed, machine-learned potential, ±0.03 eV/atom)

### Cu3Al14S24
Space group Cm (No. 8), 82 atoms in the conventional cell
Cell: a = 12.054 Å, b = 6.998 Å, c = 17.177 Å, β = 90.02 °
Al ×4 at 0.0764 0.2614 0.8345; neighbours 6 S at 2.34–2.46 Å
Al ×4 at 0.7567 0.2531 0.5012; neighbours 6 S at 2.36–2.46 Å
Al ×4 at 0.9110 0.7600 0.1689; neighbours 6 S at 2.35–2.46 Å
Al ×2 at 0.9983 0.5000 0.9930; neighbours 6 S at 2.33–2.47 Å
Al ×2 at 0.6638 0.5000 0.6606; neighbours 6 S at 2.34–2.46 Å
Al ×2 at 0.3379 0.5000 0.3330; neighbours 6 S at 2.38–2.43 Å
Al ×2 at 0.8382 0.5000 0.8352; neighbours 6 S at 2.34–2.45 Å
Al ×2 at 0.1731 0.5000 0.1702; neighbours 6 S at 2.34–2.48 Å
Al ×2 at 0.3272 0.5000 0.7063; neighbours 4 S at 2.21–2.31 Å
Al ×2 at 0.9939 0.5000 0.3754; neighbours 4 S at 2.22–2.34 Å
Al ×2 at 0.6636 0.5000 0.0411; neighbours 4 S at 2.28 Å
Cu ×2 at 0.3312 0.5000 0.9592; neighbours 4 S at 2.27 Å
Cu ×2 at 0.0063 0.5000 0.6192; neighbours 4 S at 2.23–2.34 Å
Cu ×2 at 0.6636 0.5000 0.2986; neighbours 4 S at 2.17–2.31 Å
S ×2 at 0.1548 0.5000 0.9130; neighbours 1 Cu at 2.27 Å, 3 Al at 2.33 Å
S ×2 at 0.8255 0.5000 0.5833; neighbours 1 Cu at 2.27 Å, 3 Al at 2.36–2.38 Å
S ×2 at 0.4918 0.5000 0.2460; neighbours 1 Cu at 2.26 Å, 3 Al at 2.35–2.38 Å
S ×4 at 0.9187 0.2646 0.9137; neighbours 1 Cu at 2.27 Å, 3 Al at 2.34 Å
S ×4 at 0.0942 0.7623 0.5787; neighbours 1 Cu at 2.23 Å, 2 Al at 2.34–2.37 Å
S ×4 at 0.2537 0.2657 0.2494; neighbours 1 Cu at 2.31 Å, 3 Al at 2.34–2.40 Å
S ×2 at 0.9971 0.5000 0.7551; neighbours 1 Cu at 2.34 Å, 3 Al at 2.36 Å
S ×2 at 0.6803 0.5000 0.4247; neighbours 1 Cu at 2.17 Å, 2 Al at 2.36 Å
S ×2 at 0.3316 0.5000 0.0915; neighbours 1 Cu at 2.27 Å, 3 Al at 2.34 Å
S ×4 at 0.7411 0.2679 0.7536; neighbours 4 Al at 2.29–2.46 Å
S ×4 at 0.9157 0.7667 0.4190; neighbours 3 Al at 2.22–2.39 Å
S ×4 at 0.0762 0.2674 0.0854; neighbours 4 Al at 2.28–2.48 Å
S ×2 at 0.6633 0.5000 0.9085; neighbours 4 Al at 2.28–2.46 Å
S ×2 at 0.3361 0.5000 0.5775; neighbours 3 Al at 2.21–2.40 Å
S ×2 at 0.9989 0.5000 0.2403; neighbours 4 Al at 2.32–2.44 Å
S ×2 at 0.5072 0.5000 0.7522; neighbours 4 Al at 2.31–2.46 Å
S ×2 at 0.1780 0.5000 0.4190; neighbours 4 Al at 2.34–2.46 Å
S ×2 at 0.8420 0.5000 0.0856; neighbours 4 Al at 2.28–2.47 Å
Volume 724.5 Å³ per formula unit, formation energy -1.134 eV/atom

### CuAlSeS
Space group I2_12_12_1 (No. 24), 16 atoms in the conventional cell
Cell: a = 5.430 Å, b = 5.464 Å, c = 10.693 Å
Al ×4 at 0.5000 0.7500 0.3795; neighbours 2 S at 2.27 Å, 2 Se at 2.37 Å
Cu ×4 at 0.0000 0.2500 0.3880; neighbours 2 S at 2.32 Å, 2 Se at 2.43 Å
Se ×4 at 0.2512 0.0000 0.2500; neighbours 2 Al at 2.37 Å, 2 Cu at 2.43 Å
S ×4 at 0.7500 0.9836 0.5000; neighbours 2 Al at 2.27 Å, 2 Cu at 2.32 Å
Volume 79.3 Å³ per formula unit, formation energy -0.942 eV/atom
~~~
#Quotes for Inspiration
Happy Friday! As we wrap the week and look forward to the weekend, I hope these quotes provide you with a spark of insight or inspiration. Make no small plans for they have no power to stir the soul. – Niccolo Machiavelli Victory belongs to the most...
Three Powerful Words
"It's on me."That's what a leader says when things go wrong.Earlier this week, the Boston Red Sox lost an important game. They had been in a position to win when they brought in their ace closing pitcher, Jonathan Papelbon to pitch the last 5 outs of the game....
Archive Redux: Performance Appraisals Must Die
This is one of my favorite short posts that I've written. I originally published it earlier this year as my corp HR team was working on solving the performance appraisal problem within our organization. I love talking about performance appraisals because...
Who You Know Matters – Another Lesson from the Firing of Carol Bartz
I have, like many people, been watching with great interest the unfolding story of the firing of Carol Bartz, the recently former CEO of Yahoo. It's been a really interesting story to follow because both sides have handled the situation pretty poorly, making for...
The Wanting versus Doing Disconnect
One of my blind spots as a manager is that I project my ambitions and work ethic on others. I work pretty hard--not sure if it's genetics or growing up on a farm that caused it. And I have always been motivated to succeed quickly. As a result, I...
Awesome Free Stuff for HR: Attend The Recruiting Conference in Chicago as my Guest
If there's one thing I know about corporate HR and recruiting, it's that money for conferences can be hard to come by. Conferences can be such a great way to get energized, learn about what's happening in the industry and meet some great peers from around the...
Going All In
We spend too much time hedging our bets, playing it safe, having a back up plan. When we have a decision in our life that's really important, it seems wise to leave an escape plan, "in case things don't work out." Planning is important. Commitment is the...
It’s Just a Game
As I watched the first Sunday of NFL football yesterday, I started thinking about the fact that these grown men actually play a game for a living. They study the game, practice the game, prepare to perform in the game, and condition to perform well in the game....
Disarming the Corporate Bully
My Dad has taught me a lot of important stuff throughout my life: never let anyone compromise your integrity, better to be lucky than good most days, working hard will set you apart, etc. But, yesterday over a coffee with a friend, I was reminded of one of the...
The Danger in Adding Too Much Value
Some lessons are hard ones to put into actual practice. I have a project that I've been working on the past several months. One part of this project has been giving me fits. The harder I worked at the problem and the more creative I tried to be, the...
Talk is Cheap (and I only care about your actions)
I think one of the most powerful things we can do as leaders is to help people understand the disconnect between their intentions and their actions. People will often talk a good game about what they will do or what they intend to do, but it's much harder to do...
#Quotes for Labor Day
As we enjoy a day off to celebrate the spirit of the American worker, I thought I'd share a few quotes to inspire us as we return to work tomorrow. There's no scarcity of opportunity to make a living at what you love. There is only a scarcity of resolve to make...
Are We Really in the Talent Acquisition Business? #TruLondon
I am so excited to be joining Bill Boorman and the fine folks at Jobsite in London this week for the TruLondon4 Unconference. I love the unconference format and am flattered and privileged that they have invited me to join them as a guest track leader....
What follows is numbers from a calculation that someone left in the text.
# A3XCl6 (Fm-3m), distance from A to its nearest neighbours in Å (calculated, machine-learned potential)

| A \ X | Al | Ga | Tl |
| --- | --- | --- | --- |
| K | 2.87 |  | 2.87 |
| Rb | 3.00 | 3.00 |  |
| Cs | 3.17 | 3.16 | 3.15 |


# A3GaX6 (Fm-3m), formation energy in eV/atom (±0.03 eV/atom)

| A \ X | F | Cl | Br |
| --- | --- | --- | --- |
| K | -3.058 |  | -1.494 |
| Rb | -3.052 | -1.895 | -1.531 |
| Cs | -3.064 | -1.944 |  |


# A3TlX6 (Fm-3m), lattice parameter a in Å (±0.7%)

| A \ X | F | Cl | I |
| --- | --- | --- | --- |
| K | 9.15 | 10.82 |  |
| Rb | 9.43 |  | 12.53 |
| Cs | 9.77 | 11.40 | 12.81 |


# CsAX3 (P6_3/mmc), formation energy in kJ/mol (±3 kJ/mol per atom)

| A \ X | Cl | Br | I |
| --- | --- | --- | --- |
| Ti | -992 | -817 | -618 |
| V | -956 | -779 |  |
| Mn |  | -813 | -623 |
| Ni | -796 | -630 |  |


Relaxed crystal structure (computed, ±0.04 eV/atom)

### Na2UMo2O10
Space group P2_12_12_1 (No. 19), 60 atoms in the conventional cell
Cell: a = 7.165 Å, b = 11.299 Å, c = 11.996 Å
Na ×4 at 0.5877 0.9374 0.6867; neighbours 5 O at 2.31–2.46 Å
Na ×4 at 0.0687 0.0512 0.9252; neighbours 7 O at 2.33–3.05 Å
U ×4 at 0.8095 0.2561 0.7307; neighbours 7 O at 1.79–2.41 Å
Mo ×4 at 0.3257 0.2116 0.5977; neighbours 4 O at 1.73–1.79 Å
Mo ×4 at 0.0698 0.3310 0.0123; neighbours 4 O at 1.72–1.81 Å
O ×4 at 0.2925 0.2708 0.4623; neighbours 1 Mo at 1.77 Å, 1 U at 2.34 Å
O ×4 at 0.3785 0.7846 0.6121; neighbours 1 Mo at 1.81 Å, 1 U at 2.34 Å, 2 Na at 2.46–2.93 Å
O ×4 at 0.8891 0.4167 0.0621; neighbours 1 Mo at 1.72 Å, 1 Na at 2.33 Å
O ×4 at 0.0969 0.9328 0.0867; neighbours 1 Mo at 1.73 Å, 2 Na at 2.31–2.36 Å
O ×4 at 0.8517 0.4113 0.7117; neighbours 1 U at 1.79 Å, 1 Na at 2.35 Å
O ×4 at 0.9926 0.2044 0.3249; neighbours 1 Mo at 1.79 Å, 1 Na at 2.38 Å, 1 U at 2.41 Å
O ×4 at 0.8890 0.7156 0.8303; neighbours 1 Mo at 1.77 Å, 1 U at 2.33 Å
O ×4 at 0.7329 0.9173 0.5122; neighbours 1 Mo at 1.74 Å, 2 Na at 2.35–2.43 Å
O ×4 at 0.2326 0.5999 0.7483; neighbours 1 U at 1.81 Å, 2 Na at 2.37–3.05 Å
O ×4 at 0.5071 0.2418 0.1156; neighbours 1 Mo at 1.80 Å, 1 U at 2.32 Å, 1 Na at 2.43 Å
Volume 242.8 Å³ per formula unit, formation energy -2.423 eV/atom
Are you Asking this Question of your Employees?
Last week, I had the opportunity to have lunch with a young woman who used to work on one of my HR teams several years ago. It was great to sit down to catch up and share stories about our time working together. As you would expect, our conversation centered...